How to harness small data and GenAI in Financial Services: The power of people, precision, and automation.

In the second blog, in our series on GenAI and LLMs (Large Language Models) in financial services, we assess the importance of human interaction and smaller data in achieving the best results.

Why small data sets are a secret weapon for big banks

Reducing costs and being first to market can make all the difference for global financial services institutions. 

In this blog, we’ll explore the ‘big’ debate on big data, explore why sometimes smaller is smarter, and reveal how keeping humans in the loop creates a powerful trio for cost-effective, robust, reliable, and accurate solutions.

The debate is a strategic one. The winning argument has important implications for overall accuracy and performance. Today, much of the industry buzz is focused on big data but there are industry experts who promote and champion the benefits of small data sets, because when coupled with the integration of large language models (LLMs) – this approach offers a game-changing advantage for financial services firms looking to enhance their data extraction and automation processes. 

Crucially, human expertise remains an indispensable element of this powerful trio.

Why has big data dominated the conversation in financial services?

Next comes numbers from a calculation. The text continues afterwards.
'''
Lowest-energy products of mixtures of solids, 0 K (calculated)

3 CuO + 2 Sc = 3 Cu + Sc2O3   -348 ± 4 kcal/mol
3 RuF4 + 4 Eu = 3 Ru + 4 EuF3   -969 ± 9 kcal/mol
2 RbI + FeI2 = Rb2FeI4   -1 ± 1.2 kcal/mol
NdCl3 + VCl5: no products of lower energy found
TbCl3 + NdCl3: no products of lower energy found
Sb2Te3 + CaTe: no products of lower energy found

CuLO3 (Pm-3m), L = Pr, Sm, Ho and Er (±0.7 kcal/mol per atom)

compound: CuPrO3, CuSmO3, CuHoO3, CuErO3
a (Å): 3.792, 3.764, 3.731, 3.726
volume per formula unit (Å³): 54.5, 53.3, 51.9, 51.7
L–O distance (Å): 2.68, 2.66, 2.64, 2.63
formation energy from the elements (kcal/mol): -250, -243, -235, -233

Reaction energies between solids at 0 K

2 CuO + Y2O3 → Cu2Y2O5   1 ± 3 kcal/mol
SnS2 + Nd2S3 → Nd2SnS5   -5 ± 4 kcal/mol

Lowest-energy products of mixtures of solids, 0 K

CuO + 2 SrO = Sr2CuO3
Formation energies (kJ/mol): CuO -155; SrO -593; Sr2CuO3 -1378.
ΔE = 1×(-1378) − 1×(-155) − 2×(-593) = -37 ± 10 kJ/mol

Ca3N2 + UN2 = Ca3UN4
Formation energies (kJ/mol): Ca3N2 -407; UN2 -398; Ca3UN4 -1063.
ΔE = 1×(-1063) − 1×(-407) − 1×(-398) = -258 ± 30 kJ/mol

Ce2S3 + SnS: no products of lower energy found

RhI3 + AcI3: no products of lower energy found

3 PdBr2 + 4 Hg = 3 HgBr2 + Pd3Hg
Formation energies (kJ/mol): PdBr2 -112.1; Hg 0.0; HgBr2 -162.7; Pd3Hg -93.3.
ΔE = 3×(-162.7) + 1×(-93.3) − 3×(-112.1) − 4×(0.0) ≈ -245 ± 20 kJ/mol

RuS2 + SrS: no products of lower energy found

* * *

# Relaxed crystal structures (computed, from a machine-learned potential, ±0.07 eV/atom)

### NpGe3
Space group Pm-3m (No. 221), 4 atoms in the conventional cell
Cell: a = 4.201 Å
Np ×1 at 0.0000 0.0000 0.0000; neighbours 12 Ge at 2.97 Å, 6 Np at 4.20 Å
Ge ×3 at 0.5000 0.0000 0.5000; neighbours 4 Np at 2.97 Å
Volume 74.2 Å³ per formula unit, formation energy -0.387 eV/atom

### Na5LiNi2C2P2O14
Space group P1 (No. 1), 26 atoms in the conventional cell
Cell: a = 5.049 Å, b = 6.501 Å, c = 8.704 Å, α = 90.39 °, β = 91.01 °, γ = 90.03 °
Na ×1 at 0.2348 0.7630 0.0818; neighbours 6 O at 2.29–2.63 Å
Na ×1 at 0.7469 0.5056 0.2647; neighbours 7 O at 2.28–2.67 Å
Na ×1 at 0.2498 0.4926 0.7340; neighbours 7 O at 2.23–2.75 Å
Na ×1 at 0.2502 0.0034 0.7343; neighbours 7 O at 2.25–2.77 Å
Na ×1 at 0.7698 0.2437 0.9186; neighbours 6 O at 2.27–2.70 Å
Li ×1 at 0.7786 0.9830 0.2894; neighbours 4 O at 2.03–2.25 Å
Ni ×1 at 0.2148 0.2449 0.3462; neighbours 6 O at 2.01–2.18 Å
Ni ×1 at 0.7804 0.7521 0.6490; neighbours 6 O at 2.03–2.25 Å
P ×1 at 0.2877 0.7532 0.4131; neighbours 4 O at 1.52–1.55 Å
P ×1 at 0.7020 0.2453 0.5798; neighbours 4 O at 1.53 Å
C ×1 at 0.2809 0.2470 0.0636; neighbours 3 O at 1.28 Å
C ×1 at 0.7271 0.7579 0.9409; neighbours 3 O at 1.28 Å
O ×1 at 0.7148 0.7695 0.0873; neighbours 1 C at 1.28 Å, 1 Li at 2.25 Å, 3 Na at 2.32–2.63 Å
O ×1 at 0.0508 0.2545 0.1246; neighbours 1 C at 1.29 Å, 1 Ni at 2.09 Å, 2 Na at 2.27–2.56 Å
O ×1 at 0.4848 0.2352 0.1538; neighbours 1 C at 1.29 Å, 1 Ni at 2.18 Å, 2 Na at 2.39–2.52 Å
O ×1 at 0.1792 0.9332 0.3168; neighbours 1 P at 1.54 Å, 1 Ni at 2.05 Å, 1 Li at 2.06 Å, 1 Na at 2.34 Å
O ×1 at 0.2315 0.5590 0.3163; neighbours 1 P at 1.54 Å, 1 Ni at 2.06 Å, 3 Na at 2.44–2.67 Å
O ×1 at 0.8367 0.2365 0.4239; neighbours 1 P at 1.53 Å, 1 Li at 2.03 Å, 1 Ni at 2.04 Å, 1 Na at 2.28 Å
O ×1 at 0.5912 0.7771 0.4381; neighbours 1 P at 1.55 Å, 1 Ni at 2.06 Å, 1 Li at 2.10 Å, 1 Na at 2.45 Å
O ×1 at 0.3994 0.2419 0.5529; neighbours 1 P at 1.54 Å, 1 Ni at 2.01 Å, 2 Na at 2.35–2.39 Å
'''

Big data refers to data sets that are so large and complex that they can’t be processed by humans alone. While the attraction of big data is in its promise of deeper and more comprehensive insights into consumer behaviour and business trends, it has its own set of challenges — such as complexity, high costs, and lengthy training times — which can be unmanageable for many organisations. 

A 2023 Gartner survey showed that almost 47% of employees struggled to even find relevant data in documents needed to perform their jobs. It’s more important than ever for businesses, especially within financial services, to drive employee operational and productivity gains. 

So what is the alternative to big data?

How small data can deliver big results for leading banks

Rather than just giving a broad overview (which big data often does), analysing small data allows innovation teams to pinpoint the specific information needed to tackle organisational issues. 

This targeted approach leads to better results, increasing buy-in across the organisation and helping it become truly data-driven.

There is a compelling argument for the power of small data, specifically targeted to an organisation’s needs, offering a few key advantages:

Higher efficiency: Small data is easier to manage and process, requiring less computational power and shorter training periods.

Better accuracy: With less noise and more relevant data points, models trained on small data often yield more accurate results.

More accessibility: Smaller entities can gain valuable insights without needing to accumulate vast amounts of data, democratising access to advanced analytics.

Focused training: LLMs trained on small data sets are more focused and aligned with the specific business objectives, improving the quality and relevance of the outputs.

Consider, for instance, a financial institution looking to improve its loan approval process. By using small data, the organisation can quickly train models to identify key risk factors and streamline the approval process with high accuracy, even with limited historical data.

For highly specific applications like intelligent document processing (IDP) or automated insurance underwriting, small data is the ideal choice. And by combining small data sets with LLMs, financial services firms can vastly improve their data extraction and automation processes.

Generative insights can revolutionise data extraction: How does it work?

As we saw in the first blog, Intelligent document processing (IDP) is a solution that helps companies capture data from structured, semi-structured, and unstructured documents and efficiently automate data extraction and analysis by using GenAI, machine learning, and intelligent automation to sort, organise, extract meaningful data, and validate the extracted data to enhance precision and improve workflow efficiency.

IDP specialists who use LLMs in a compliant, cost-effective, and industry-specific manner provide the best solutions for enterprises aiming to unlock data from documents with advanced AI. 

Developing a comprehensive model governance and human exception handling framework is vital to ensure maximum accuracy and value, while minimising model risk in regulatory compliance automation.

And when integrated with LLMs, we get what we’re calling generative insights. It’s a way of enhancing the data extraction modelling process in several transformative ways:

Better data extraction: IDP platforms can handle diverse document types (whether that’s annual reports, board papers, meeting minutes, huge Excel files, or financial regulations) and extract relevant information with greater precision and speed.

More streamlined processes: Automation reduces manual effort, freeing up human resources for more strategic tasks, leading to higher productivity, less turnover, and happier colleagues.

Enhanced adaptability: IDP technology adapts to different use cases, from regulatory compliance to customer service, and offers tailored solutions for each.

For example, a financial services firm can use generative insights to automate the extraction of key financial metrics from annual reports, significantly reducing the time and effort required for manual processing.

Not just a ‘black box’: Human expertise is still crucial in AI-driven data extraction

You can maximise the performance and accuracy of your AI systems by adopting a human-in-the-loop (HITL) approach. In this scenario, AI handles the heavy lift while human experts review and refine the outputs. This ensures the models align with business goals as well as regulatory standards.

Human expertise is essential for oversight, quality control, and ethical considerations. Let’s take a look at each:

Quality control: People ensure that the data extracted by AI models is accurate and contextually relevant. It is important to have people as part of this process to ensure exacting quality standards are met. 

Training and refining models: Domain experts refine AI models, continuously improving their performance. In addition to this, off-the-shelf IDP and ‘machine vision’ or OCR (Optical Character Recognition) platforms, these days, are engineered to allow easy integration model training. 

Ethical decision-making: Human judgement is critical in making the correct decisions about data use and AI deployment. This is something that can’t be left to machines alone. 

Manual data and document review is slow, error-prone, and expensive. Ideally, technology would achieve 100% data accuracy without any manual intervention throughout the process. 

However, AI enhances the role of people in the data extraction process by eliminating the tedious task of copying and pasting data from one document to another, thereby freeing up valuable time for higher-value tasks.

By adding human expertise at a critical point in the process, we can maximise the performance and accuracy of the system.

The combination of small data, GenAI, and human expertise creates a powerful synergy

When it comes to data extraction modelling, the combination of small data, GenAI, and human expertise is an unbeatable combination. 

By embracing the power of small data, GenAI, and human expertise, financial services firms can transform their data extraction and automation processes, achieving greater efficiency, accuracy, and strategic insight.